# Request
Give each line below that contains "unit".

# Material
+++
## Relaxed crystal structures (calculated, ±0.05 eV/atom)

Cu3CeMn4O12
Space group Im-3 (No. 204), 40 atoms in the conventional cell
Cell: a = 7.267 Å
Ce ×2 at 0.0000 0.0000 0.0000
Mn ×8 at 0.7500 0.7500 0.7500
Cu ×6 at 0.0000 0.0000 0.5000
O ×24 at 0.5000 0.6768 0.7962
Volume 191.9 Å³ per formula unit, formation energy -1.892 eV/atom

---

CuCeN2
Space group P4/mmm (No. 123), 4 atoms in the conventional cell
Cell: a = 3.884 Å, c = 3.202 Å
Ce ×1 at 0.0000 0.0000 0.5000
Cu ×1 at 0.5000 0.5000 0.0000
N ×2 at 0.5000 0.0000 0.0000
Volume 48.3 Å³ per formula unit, formation energy -0.607 eV/atom

---

CuCe2N2O2
Space group I4/mmm (No. 139), 14 atoms in the conventional cell
Cell: a = 3.869 Å, c = 11.764 Å
Ce ×4 at 0.0000 0.0000 0.6397
Cu ×2 at 0.0000 0.0000 0.0000
N ×4 at 0.5000 0.0000 0.0000
O ×4 at 0.0000 0.5000 0.7500
Volume 88.1 Å³ per formula unit, formation energy -1.977 eV/atom

---

NaCeCuTe4
Space group P4/nmm (No. 129), 14 atoms in the conventional cell, origin choice 2
Cell: a = 4.362 Å, c = 19.881 Å
Na ×2 at 0.2500 0.2500 0.1258
Ce ×2 at 0.2500 0.2500 0.6062
Cu ×2 at 0.2500 0.7500 0.0000
Te ×4 at 0.2500 0.7500 0.2667
Te ×2 at 0.2500 0.2500 0.9219
Te ×2 at 0.2500 0.2500 0.4407
Volume 189.2 Å³ per formula unit, formation energy -0.963 eV/atom

---

Sr8Cu2Ce5Nd3O24
Space group P1 (No. 1), 42 atoms in the conventional cell
Cell: a = 6.929 Å, b = 9.316 Å, c = 10.358 Å, α = 89.50 °, β = 89.83 °, γ = 81.53 °
Sr ×1 at 0.3819 0.7813 0.1874
Sr ×1 at 0.3021 0.7409 0.8303
Sr ×1 at 0.0628 0.5992 0.3365
Sr ×1 at 0.9824 0.5567 0.6915
Sr ×1 at 0.3018 0.2222 0.7035
Sr ×1 at 0.7179 0.4430 0.1916
Sr ×1 at 0.6310 0.4065 0.8373
Sr ×1 at 0.3684 0.2584 0.3235
Ce ×1 at 0.1993 0.9186 0.5115
Ce ×1 at 0.8592 0.7606 0.0092
Ce ×1 at 0.5210 0.5804 0.5136
Ce ×1 at 0.1703 0.4161 0.0102
Ce ×1 at 0.8460 0.2448 0.5229
Nd ×1 at 0.7409 0.9327 0.3374
Nd ×1 at 0.6713 0.8994 0.6987
Nd ×1 at 0.5027 0.0862 0.0078
Cu ×1 at 0.8877 0.1275 0.1651
Cu ×1 at 0.9298 0.1385 0.8713
O ×1 at 0.9416 0.7889 0.8068
O ×1 at 0.5474 0.8388 0.9604
O ×1 at 0.5283 0.8284 0.4710
O ×1 at 0.6187 0.6426 0.7030
O ×1 at 0.1665 0.6656 0.0500
O ×1 at 0.0867 0.8607 0.3286
O ×1 at 0.4872 0.3328 0.0555
O ×1 at 0.2071 0.6774 0.5573
O ×1 at 0.7577 0.7180 0.2109
O ×1 at 0.0800 0.3788 0.2034
O ×1 at 0.2770 0.4713 0.8183
O ×1 at 0.8537 0.5199 0.9723
O ×1 at 0.8427 0.4840 0.4771
O ×1 at 0.7609 0.1976 0.3212
O ×1 at 0.9379 0.2886 0.7232
O ×1 at 0.4231 0.5379 0.3217
O ×1 at 0.1843 0.1808 0.9350
O ×1 at 0.5336 0.3394 0.5595
O ×1 at 0.8729 0.0144 0.0208
O ×1 at 0.6542 0.1253 0.8080
O ×1 at 0.1654 0.1635 0.4905
O ×1 at 0.4714 0.0221 0.2194
O ×1 at 0.3336 0.9558 0.6946
O ×1 at 0.8587 0.9942 0.5423
Volume 661.3 Å³ per formula unit, formation energy -3.219 eV/atom

---

CeNiCu
Space group C2/m (No. 12), 12 atoms in the conventional cell
Cell: a = 9.645 Å, b = 3.944 Å, c = 6.921 Å, β = 124.18 °
Ce ×4 at 0.0587 0.5000 0.7960
Cu ×4 at 0.1912 0.0000 0.5775
Ni ×4 at 0.3540 0.5000 0.8237
Volume 54.5 Å³ per formula unit, formation energy -0.294 eV/atom

---

Ce2Ni5Cu5
Space group Pmmm (No. 47), 12 atoms in the conventional cell
Cell: a = 3.959 Å, b = 5.054 Å, c = 8.707 Å
Ce ×1 at 0.5000 0.5000 0.5000
Ce ×1 at 0.5000 0.0000 0.0000
Cu ×2 at 0.5000 0.5000 0.8330
Cu ×2 at 0.5000 0.0000 0.3305
Cu ×1 at 0.0000 0.0000 0.5000
Ni ×1 at 0.0000 0.5000 0.0000
Ni ×4 at 0.0000 0.7488 0.7508
Volume 174.2 Å³ per formula unit, formation energy -0.258 eV/atom

---

Cu4Ce3P4O2
Space group I4/mmm (No. 139), 26 atoms in the conventional cell
+++

# Reply
Volume 191.9 Å³ per formula unit, formation energy -1.892 eV/atom
Volume 48.3 Å³ per formula unit, formation energy -0.607 eV/atom
Volume 88.1 Å³ per formula unit, formation energy -1.977 eV/atom
Volume 189.2 Å³ per formula unit, formation energy -0.963 eV/atom
Volume 661.3 Å³ per formula unit, formation energy -3.219 eV/atom
Volume 54.5 Å³ per formula unit, formation energy -0.294 eV/atom
Volume 174.2 Å³ per formula unit, formation energy -0.258 eV/atom